[21]   International: War & Weapons of Mass Destruction

STORY: During the 1990s, there were 86 armed conflicts. Although most of them were internal conflicts (the majority were struggles between ethnic groups), about one in seven involved more than one countries.


During the Iraq war in April 2003, a poll reported that about three-quarters of Americans believed that ¡§war is the right decision.¡¨ The support for war was highest among evangelical Protestants (87%), followed by Catholics (81%), mainline Protestants (70%) while among secular Americans, who never or seldom go to church, only 59% supported the war. One possible reason attributed for the difference is that evangelical Christians believe the continuing conflict of good and evil in the world today, based on the Biblical perspective of contrasting the kingdom of God and ¡§the world¡¨.

97.  Wars are bad. How can a war be justified?

a.   Wars are sometimes justified because there are two conflicing norms involved in a war:

(1)  Justice: Fighting a war to repel unjust invasion, e.g. Japan invaded China in 1937, Iraq invaded Kuwait in 1990.

(2)  Peace (Hebrew: shalom) or non-violence: Not fighting the war to retain peace

b.   BUT in the Bible, true peace means peace with justice and freedom (Ps 85:10). Letting unjust invaders conquer and plunder your country is not true peace.

¡P         From the human point of view: In 1937, Japan massacred 300,000 Chinese in Nanjing, most of them civilians. Can we simply tolerate such injustice and not resisting it in order to keep peace? Without the Second World War (1939-1945), China will still be ruled by the Japanese. Can we tolerate this in the name of peace? Certainly not.

c.   A war is justified if the ultimate aim is to uphold justice and in the end obtain true peace.

¡P         Augustine of Hoppo (354-430): ¡§Peace should be your aim; war should be a matter of necessity so that God might free you from necessity and preserve you in peace. One does not pursue peace in order to wage war; he wages war to achieve peace. And so, even in the act of waging war be careful to maintain a peaceful disposition so that by defeating your foes you can bring them the benefits of peace.¡¨

98.  What is the historical position of the Church towards war?

a.   General position: Wars are always bad. Mutual killing is not God¡¦s will. But sometimes wars are unavoidable.

b.   In early church (first 3 centuries), most Christians objected and condemned entering any military service, mainly because of idolatrous rites required of everyone in the Roman legions.

c.   After Constantine (AD 4th century) placed Christianity as the national religion, the Church altered her position. Since then, most theologians support Christian participation in wars, provided that they are ¡§just¡¨.

d.   Today, some denominations (such as the Mennonites and Quakers) are pacifists and are completely against any Christian involvement in war. They believe Christians should never be involved in violence so their members are prohibited from joining the army.

¡P         Question for pacifists: Police work also involves violence. Should they be against police work too?


Paul¡¦s teaching on non-revenge and vengeance in Romans

Paul, like Jesus in the Sermon on the Mount, tells Christians that they should return good for evil and turn the other cheek. Their lives are to exhibit loving service to their neighbours. Personal vengeance is off-limits because it grows from pride and self-seeking. Leave revenge to God, says Paul, because, as the Scriptures say, ¡§ ¡¥It is mine to avenge; I will repay,¡¦ says the Lord¡¨ (Ro 12:19).

Yet immediately following this verse, Paul says that God has established governing authorities precisely in order to execute some of that divine vengeance (Ro 13:1,4). Government bears this responsibility not as an extension of human vengeance but as a servant of God. Government is not the independently authorized power of Caesar, but ¡§God¡¦s servant to do you good¡¨ (Ro 13:4).

This is in keeping with the Old Testament and with the whole tone of his letter. Paul is telling Roman Christians to recognize Christ¡¦s lordship by loving and serving their neighbors for their good, in every office they may hold. They should do this by responding nonviolently personally to any attacks¡Xand by allowing God, through the governing authorities, to execute any forceful judgment that may be necessary against those who do such evil things.


Attitude on War (Free Methodist Church of Canada)

We believe, however, that military aggression as an instrument of national policy is indefensible (Isa 2:3-4). The destruction of life and property, and the deceit and violence necessary to warfare are contrary to the spirit and mind of Jesus Christ (Isa 9:6-7; Mt 5:44-45). It is, therefore, the duty of every Christian to promote peace and goodwill, to foster understanding and mutual trust among all people, and to work with patience for the renunciation of war as a means to settle international disputes (Ro 12:18; 14:19).


99.  What is the meaning of just war?

a.   The traditional position of the church is to support ¡§just war¡¨, held by most theologians including Augustine, Aquinas, Luther, Calvin.

b.   Characteristics of a just war:

(1)  Legitimate declaration: by legitimate authority (e.g. the government which defends an invasion)

o        Question: Can the United Nations be regarded as a legitimate authority when local wars (within one country) are involved? e.g. Somalia, Bosnia, Haiti.

(2)  With justice: including objective ¡§just cause¡¨ (e.g. to resist invasion) and subjective ¡§just motive¡¨ (e.g. to attain peace)

o        Question: Can wars to defend true religion be just?  e.g. Crusades, Muslim Intifada (holy war)

(3)  With limits: war as the last resort, use of minimum force required, violence only against combatants

(4)  With hope: reasonable hope of success, good consequences outweigh the evils of war

100.                         Could Christians ever support a just war?

Arguments against War

Arguments for ¡§Just War¡¨

The norm to consider is peace or non-violence. In order to maintain peace, wars should never be fought.

The norm to consider is justice. Wars can be fought to repel injustice, such as the Nazi invasion in World War II. In the Bible, true peace means peace with justice and freedom.

War is not God¡¦s will:

(1)   Old Testament wars were approved by God not because of justice but because of man¡¦s hardness of heart.

(2)   Those wars were won through miracles, not by superior strategy or sophisticated weapons (Jos 6).

(3)   Christian warfare is spiritual, not carnal (Eph 6:10-18).

War of justice was approved by God (Heb 11:32-34):

(1)   God¡¦s justice demands that evil must be restrained, if necessary by force.

(2)   It is a divine obligation to provide needs of the family (1Ti 5:8). This includes the obligation to protect.

(3)   The state is the servant of God to restrain evil (Ro 13:4), including evils done by own citizens or by external enemies.

Jesus taught non-violence and non-resistance (Mt 5:38-48). Violence is explicitly forbidden by Jesus (Mt 26:52; Lk 9:54-55; Jn 18:36).

(1)   Applying this passage against war is confusing private and public duties.

(2)   Violence can be necessary: Jesus did use force (Jn 2:13-16; Mt 21:12-13) and challenged injustice (Jn 18:22-23).

Jesus died an innocent victim in the face of injustice (1Pe 2:21-24).

His death was a special act of salvation. It was in fact a war for justice (Ro 3:25-26) against powers of evil (Heb 10:12-14).

Paul taught against revenge (Ro 12:17-21).

(1)   Most wars are not revenge.

(2)   Resisting injustice can be necessary: Paul did exercise his rights and challenge injustice (Ac 22:25-23:3).

To evaluate whether a war is justified is often arbitrary. Further, actions during the war may violate the original objective.

Christians can only support a war so long as it meets the ¡§just war¡¨ criteria.

 VERDICT:    Arguments for ¡§just war¡¨ are stronger on all the above points.

101.                         Which wars in recent history can qualify as just wars?

a.   Defending China against Japanese invasion (1937-1945)

¡P         Legitimate declaration: declared by the Chinese government

¡P         With justice: to defend against an invasion and to repel the invaders

¡P         With limits: Chinese only killed Japanese combatants while Japanese killed millions of civilians

¡P         With hope: with good chance of success, eventually won

VERDICT: It was clearly a just war.

b.   World War II (1939-1945)

¡P         Legitimate declaration: declared by the Alliance governments who were invaded

¡P         With justice: to defend against an invasion and to repel the invaders

¡P         With limits: the Alliance only aimed at killing combatants while the Axis countries (Germany, Italy, Japan) deliberately killed millions of Jews and civilians in Europe and Asia

¡P         With hope: with good chance of success, eventually won

VERDICT: It was a just war.

Question: Was the invasion of Germany by the Alliance at the end of the war justified? Yes, it was part of the war to stop the enemies and to arrest those responsible for the war.

c.   Gulf War against Iraq by the United Nations (1991)

¡P         Legitimate declaration: declared by the United Nations on a request by Kuwait.

¡P         With justice: to defend Kuwait against Iraqi invasion and to repel Iraqi invaders

¡P         With limits: the United Nations coalition only killed combatants

¡P         With hope: with good chance of success, eventually won

VERDICT: It was a just war.

d.   Bombing of Yugoslavia (Serbia) by NATO (1999)

¡P         Legitimate declaration: declared by NATO (which was not invaded), not legitimate

¡P         With justice: to to stop ethnic killing in Kosovo

¡P         With limits: NATO aimed at bombing strategic sites but in the process killed many civilians, including the bombing of the Chinese Embassy (although the small number of civilian deaths may justify the war if the war has a just cause)

¡P         With hope: with good chance of success, eventually Yugoslavia yielded

VERDICT: It was NOT a just war. If a country or a military alliance can declare war just because a government has committed unjust acts within its own boundaries, then it is interference into a country¡¦s internal affairs. NATO can equally justify bombing Beijing because of suppression committed by the Chinese communist government in Tibet. The proper way is probably through boycotts and diplomatic pressure, such as the case of South Africa.

e.   Invasion of Iraq by US-led Coalition (2003)

¡P         Legitimate declaration: declared by the Coalition governments who were threatened with terrorism; a large-scale terrorist act was committed in the US on September 11, 2001; the war was threatened by a United Nations resolution (ultimatum) demanding unlimited inspection

¡P         With justice: to uproot the terrorist organizations and to stop nuclear threats from Iraq; to change the dictatorial government which killed almost 1 million people [Note: the Coalition invasion of Afghanistan was described as justified by UN.]

¡P         With limits: The Coalition only aimed at killing combatants

¡P         With hope: it was arguably the last resort as Iraq refuted 14 UN resolutions and continued to resist unlimited inspection after the UN ultimatum; with good chance of success, eventually won in a very short time

VERDICT: It was arguably a just war. The problem is that it sets a precedent of invading a country based on its potential threat (although the threat of weapons of mass destruction is real and serious, and that all intelligence gathering organizations believed that Iraq possesses WMDs [in fact, they used them to kill over 100,000 Kurds], and that terrorist organizations like Al Qaeda operate freely in Iraq), and the US claimed that the UN ultimatum gave authorization to invasion.

102.                         Can Christians support the development of weapons of mass destruction (WMDs)?

a.   WMD refers to chemical, biological, nuclear weapons that have large destructive potential to kill a large number of people. Nuclear weapons have the highest potential to kill.


Arguments against Nuclear Weapons

Arguments for Nuclear Weapons

Nuclear weapons are indiscriminate in design and are thus immoral. Using them violates the norm against shedding innocent blood, such as non-combatants (Isa 59:7-8; Ro 3:15).

Modern nuclear arms are very accurate and can be directed only against combatants.

Once started, nuclear war will escalate and result in Mutual Assured Destruction (M.A.D.), long-term radiation hazard, or nuclear winter.

M.A.D. is hypothetical and is unlikely to happen in view of extreme caution exercised in the past by countries with nuclear weapons. Nuclear winter is again hypothetical and may not happen.

The resources for developing nuclear arms are best used for economic development.

The development and maintenance of conventional weapons is actually more expensive.

It is impossible to limit nuclear weapons to just deterrence; there is always a possibility of using them.

Nuclear weapons can act as a deterrence to military aggression without actually using them.

 VERDICT:    Arguments against the use of nuclear weapons are stronger.


b.   Was the use of atomic bombs on Japan (Hiroshima, Nagasaki) in 1945 justified? No, they killed millions of civilians. They might have shortened the war slightly but are not justified.

c.   Can we support unilateral disarmament of nuclear weapons (without reciprocal disarmament on the other side)? Probably not, as it would result in a destabilizing effect. However, mutual disarmament is a worthy cause although this would depend mostly on the verification capabilities.

d.   Should WMDs be developed? The use of WMDs is most likely unethical. The use of resources to develop WMDs cannot be supported. However, in view of the existence of WMDs, the development of ways to reduce or eliminate the effects of WMDs (missile shield) is justifiable.

Exercise:
Copy the lines further on from the one with "-2.103 2.041" on.

Given:
=====
Geometry and vibrations of NC(=O)CNS(=O)(=O)CCc1ccccc1, C10H14N2O3S (computed, isolated molecules, Å, at the energy minimum)

30
NC(=O)CNS(=O)(=O)CCc1ccccc1
S -0.790 1.756 0.664
H 3.003 -2.895 -0.467
C 0.730 -0.875 -1.963
C 1.175 0.367 -1.506
H -1.596 0.888 -1.357
C -0.933 1.718 -1.111
H 3.825 -0.700 0.331
C 2.497 -1.987 -0.760
H -2.314 0.742 2.865
H -0.875 -1.720 0.681
C 2.303 0.416 -0.687
C 1.384 -2.044 -1.594
H 0.538 0.022 1.046
O 0.330 2.577 0.991
H -2.168 -0.580 0.322
H -2.974 -0.428 3.971
O -2.361 -2.398 2.553
C -1.390 -0.836 1.045
C 2.958 -0.754 -0.312
H -1.449 2.646 -1.358
C 0.410 1.622 -1.834
H -0.137 -0.927 -2.610
C -2.097 -1.230 2.338
H 2.649 1.374 -0.320
H 1.007 2.496 -1.579
N -0.435 0.259 1.178
O -2.103 2.041 1.166
H 0.206 1.662 -2.905
N -2.418 -0.213 3.164
H 1.026 -2.999 -1.954

Vibrational wavenumbers, cm⁻¹: 30, 40, 46, 52, 72, 83, 151, 181, 202, 239, 266, 346, 350, 366, 395, 414, 427, 479, 490, 504, 517, 533, 547, 589, 618, 628, 710, 714, 724, 760, 774, 829, 866, 882, 907, 945, 958, 993, 1011, 1016, 1018, 1025, 1050, 1099, 1123, 1133, 1156, 1175, 1181, 1201, 1226, 1236, 1280, 1317, 1339, 1360, 1364, 1377, 1384, 1411, 1449, 1457, 1469, 1484, 1493, 1534, 1631, 1642, 1652, 1768, 3050, 3053, 3063, 3112, 3124, 3139, 3163, 3182, 3191, 3199, 3211, 3567, 3575, 3715
Zero-point energy: 151.6 kcal/mol
Entropy at 298.15 K (vibrations below 60 cm^-1 counted as 60): 527.6 J/(mol K)
Rotational constants (GHz): 0.641, 0.397, 0.293
=====

Solution:
O -2.103 2.041 1.166
H 0.206 1.662 -2.905
N -2.418 -0.213 3.164
H 1.026 -2.999 -1.954

Vibrational wavenumbers, cm⁻¹: 30, 40, 46, 52, 72, 83, 151, 181, 202, 239, 266, 346, 350, 366, 395, 414, 427, 479, 490, 504, 517, 533, 547, 589, 618, 628, 710, 714, 724, 760, 774, 829, 866, 882, 907, 945, 958, 993, 1011, 1016, 1018, 1025, 1050, 1099, 1123, 1133, 1156, 1175, 1181, 1201, 1226, 1236, 1280, 1317, 1339, 1360, 1364, 1377, 1384, 1411, 1449, 1457, 1469, 1484, 1493, 1534, 1631, 1642, 1652, 1768, 3050, 3053, 3063, 3112, 3124, 3139, 3163, 3182, 3191, 3199, 3211, 3567, 3575, 3715
Zero-point energy: 151.6 kcal/mol
Entropy at 298.15 K (vibrations below 60 cm^-1 counted as 60): 527.6 J/(mol K)
Rotational constants (GHz): 0.641, 0.397, 0.293